It was a stormy night. The constant flash of lightning served both to illuminate the midnight sky and to awaken Shin Makoku's Young and impetuous Moah. The young man sighed, there was absolutely no way he was going to get to back to sleep with thunder booming every few seconds! He rolled over and moaned into his pillow.

Great One he ached!

It was his own fault

Really it was

After seeing his beloved godfather, the Lion of Luttenberg, Lord Conrart Weller, get injured – again – in his defense, Yuri had decided enough was enough.

He was going to learn how to use Morgiff as a sword, not a magical bludgeoning object.

At first Yozak, Günter and even Wolfram had been his instructors in the art of the sword, however Gisela had finally removed the splint from his godfather's right arm this morning and he'd decided to escape his history lessons in favor of having self defense lessons from the Lion of Luttenberg.

After four hours or so of being run mercilessly around the palace courtyard and being forced to run drill after drill, both for the sword and for martial arts, he was stiff, sore and completely convinced that his godfather was a closet sadist!

Sighing he decided a long soak, in a hot bath couldn't hurt – and if this one could be conducted without the truly awkward presence of his overly forward fiancé – all the better!

Carefully – so that he didn't wake the other boy he climbed out of bed and went about gathering his bath supplies.


Finally after what seemed like hours he came to the door leading into the soldiers' bath – it was a long ways from his own private bath or even the bath reserved for the nobles. However the unlikely chance of Wolfram even looking for him here made it worth the walk. That and any soldier here this late would likely be too stunned by the presence of their king to fall over worshiping him!

With a slight smile on his face he opened the door and slipped into the steam filled room. He couldn't see very far, but he expected that. His own private bath and the one for the nobles were kept quite hot. So why wouldn't the soldier's bath be kept just as hot?

He moved off into the small alcove off to one side of the room and carefully set down his things, and began to strip out of his pajamas. He could hear voices but he mostly ignored them. He really just wanted to be alone, and there were only two. Rather abruptly his sleep deprived mind connected the to voices with names.

"Well you're a very dirty boy aren't you?" Yozak's oddly husky voice carried through the thick steam.

Conrart's reply was positively sultry, "Only for you."

Yuri felt his ears, and cheeks heating in a way that had little to do with the steam and quickly set about looking for his discarded clothing. Maybe he would use the Moah's bath after all.

Unrelated to the piece above, a table of results:
'''
## SrAg2A2 in I4/mmm (No. 139): A = Si, Ge and Sn (computed, machine-learned potential, ±5 kJ/mol per atom)

{"compound": "SrAg2Si2", "a (Å)": "4.356", "c (Å)": "10.448", "volume per formula unit (Å³)": "99.1", "formation energy (kJ/mol)": "−124"}
{"compound": "SrAg2Ge2", "a (Å)": "4.417", "c (Å)": "10.740", "volume per formula unit (Å³)": "104.8", "formation energy (kJ/mol)": "−161"}
{"compound": "SrAg2Sn2", "a (Å)": "4.634", "c (Å)": "11.513", "volume per formula unit (Å³)": "123.6", "formation energy (kJ/mol)": "−185"}

* * *

## Relaxed crystal structure (±3 kJ/mol per atom)

Ag6SrO4
Space group Pnna (No. 52), 44 atoms in the conventional cell
Cell: a = 6.474 Å, b = 12.342 Å, c = 8.870 Å
Sr ×4 at 0.2500 0.5000 0.3830
Ag ×8 at 0.4222 0.2607 0.0390
Ag ×4 at 0.4082 0.7500 0.2500
Ag ×8 at 0.2968 0.6217 0.7347
Ag ×4 at 0.5000 0.5000 0.0000
O ×8 at 0.5961 0.6038 0.8266
O ×8 at 0.5469 0.8805 0.0849
Volume 177.2 Å³ per formula unit, formation energy -745 kJ/mol

* * *

## Crystal structures of FeAgTe2 (±7 meV/atom)

A) P-3m1, 94.7 Å³ per formula unit, energy above the lowest 155 meV/atom
   Fe: 4 Te at 2.59 Å, 2 Ag at 2.83 Å
   Ag: 3 Fe at 2.83 Å, 6 Te at 2.93–3.38 Å
   Ag: 6 Te at 2.95 Å
   Te: 2 Fe at 2.59 Å, 3 Ag at 2.93–3.38 Å

B) P-3m1, 91.1 Å³ per formula unit, energy above the lowest 0 meV/atom
   Fe: 6 Te at 2.75 Å, 2 Ag at 3.09 Å
   Ag: 6 Te at 2.93 Å, 2 Fe at 3.09 Å
   Te: 3 Fe at 2.75 Å, 3 Ag at 2.93 Å

C) Pmn2_1, 96.2 Å³ per formula unit, energy above the lowest 74 meV/atom
   Fe: 4 Te at 2.55–2.57 Å, 4 Ag at 2.99–3.21 Å
   Fe: 5 Te at 2.64–2.67 Å, 1 Ag at 2.90 Å
   Ag: 2 Fe at 2.90–3.19 Å, 6 Te at 2.96–3.04 Å
   Ag: 5 Te at 2.76–3.30 Å, 3 Fe at 2.99–3.21 Å
   Te: 3 Fe at 2.57–2.64 Å, 1 Ag at 3.04 Å
   Te: 2 Fe at 2.55 Å, 4 Ag at 3.01–3.30 Å
   Te: 2 Fe at 2.56–2.65 Å, 3 Ag at 2.76–2.81 Å
   Te: 2 Fe at 2.67 Å, 3 Ag at 2.96–2.98 Å

-----

## Crystal structures (calculated, ±0.7 kcal/mol per atom)

Li4Fe3TeO12
Space group P2 (No. 3), 20 atoms in the conventional cell
Cell: a = 4.776 Å, b = 8.057 Å, c = 4.878 Å, β = 90.26 °
Li ×1 at 0.5000 0.7015 0.0000
Li ×1 at 0.0000 0.8072 0.0000
Li ×1 at 0.5000 0.3266 0.5000
Li ×1 at 0.0000 0.2017 0.5000
Fe ×1 at 0.0000 0.4236 0.0000
Fe ×1 at 0.5000 0.9000 0.5000
Fe ×1 at 0.0000 0.6020 0.5000
Te ×1 at 0.5000 0.1039 0.0000
O ×2 at 0.7476 0.2610 0.8400
O ×2 at 0.8031 0.5874 0.8211
O ×2 at 0.7036 0.9226 0.8210
O ×2 at 0.1959 0.4320 0.6839
O ×2 at 0.2916 0.0807 0.6716
O ×2 at 0.2559 0.7537 0.6470
Volume 187.7 Å³ per formula unit, formation energy −701 kcal/mol

Li2Fe3TeO8
Space group C2/m (No. 12), 56 atoms in the conventional cell
Cell: a = 10.575 Å, b = 5.928 Å, c = 10.264 Å, β = 108.59 °
Li ×4 at 0.2077 0.5000 0.5699
Li ×4 at 0.2064 0.0000 0.0693
Fe ×8 at 0.0011 0.7505 0.7495
Fe ×2 at 0.5000 0.5000 0.5000
Fe ×2 at 0.0000 0.5000 0.0000
Te ×4 at 0.2510 0.0000 0.7504
O ×4 at 0.4039 0.5000 0.6368
O ×4 at 0.4030 0.0000 0.1343
O ×4 at 0.1326 0.0000 0.8609
O ×4 at 0.1301 0.5000 0.3597
O ×8 at 0.1345 0.2253 0.6380
O ×8 at 0.1305 0.7235 0.1349
Volume 152.5 Å³ per formula unit, formation energy −550 kcal/mol


### Li2Fe3TeO8
Space group P6_3mc (No. 186), 28 atoms in the conventional cell
Cell: a = 5.898 Å, c = 9.643 Å
Li ×2 at 0.6667 0.3333 0.4103
Li ×2 at 0.0000 0.0000 0.4837
Fe ×6 at 0.8284 0.6568 0.7127
Te ×2 at 0.6667 0.3333 0.9847
O ×6 at 0.8271 0.6542 0.0901
O ×6 at 0.5197 0.4803 0.8539
O ×2 at 0.6667 0.3333 0.6082
O ×2 at 0.0000 0.0000 0.7964
'''
(end of the data)

Yozak's answering laugh rang through the foggy atmosphere. "You never seemed to complain."

"You going to do something about, my being a 'dirty boy'?" Conrart replied teasingly.

"Is that a challenge?" Yozak inquired.

Conrart answered his question with one of his own, his voice still holding that sultry quality Yuri had never heard before and prayed never to hear again. "And if it is?"

"Oh then I guess I'll be forced to…'handle' the situation wont I?" Yozak replied.

Conrart laughed, "I think I might …enjoy that."

"Oh you would, wouldn't you." Yozak replied his tone suggesting that it wasn't a question.

Yuri blanched and quickly reevaluated his earlier assessment of his godfather, Conrad it appeared wasn't a closet sadist, but rather a closet masochist. It wasn't an image he could understand when balanced against everything else he knew of his godfather.

"Where do you want me?" Conrart asked quietly.

Yozak's voice was firm when he replied, "Against the ledge, it will be easier that way."

Horrified and now desperate to escape (preferably unnoticed) before his Godfather and Yozak started to do anything more than talk he attempted to leave in nothing more than the robe he'd managed to drape across his small frame. He promptly tripped over the hem of the robe. Involuntarily he yelped in alarm.

Conrad's startled "Heika?" was matched by an equally surprised, "kiddo?" from Yozak.

Yuri scrambled back, sputtering apologies, as the two men emerged from the steam. They crouched on either side of him, sporting perplexed looks. It was only then that Yuri notice that Conrad was literally covered in mud.

Actually the man was dripping with mud, and something that had a tinge and scent, yuri couldn't identify.

"Conrad?" He asked quietly, "what happened to you?"

Conrad turned an interesting shade of red. "I slipped," he confessed after a moment.

Yozak laughed, "actually he's lucky the horse he was trying to help get into the stables, didn't use him as a stepping platform to get out of the mud."

Conrad shot his friend a look, "very funny," he muttered.

"Oh, have I annoyed the mud monster?"

Conrart snorted. "Shut up Yozak."

The red head grinned, and offered his king his hand. "So what brings you here at this hour Kiddo?"

Yuri flushed, "I – well I'm kind of sore from this afternoon's lesson, and I wanted a hot bath, but I didn't want to be accosted by Wolfram. I figured no one would be here."

Conrart lifted one shoulder in a half shrug. "You are right, there normally wouldn't be anyone here at this hour, but I didn't want to make more work for the maids by tracking this stuff all over the palace."

"I-I'm sorry, I –I didn't mean to interrupt the two of you." Yuri replied, "I mean it- it sounded like you two were going to –"

Conrart blinked, and Yozak chuckled, though his cheeks had taken a distinctive red tinge. "Not this time Heika," the spy said quietly, and then added. "However I was going to … help Conrart get that… stuff out of his hair."

Yuri glanced back and forth between the two of them, "Are you two…well?"

Conrart smiled, "since we were about your age." He replied quite candidly.

Yozak offered the boy his hand, "come on Heika, let's get you off the floor."


Yuri glanced over his shoulder at the smaller soap filled pool Conrart was sitting in. Yozak knelt beside him on the ledge, gently working the mud out of his hair. They were talking quietly to each other. Yuri couldn't help smiling, both men deserved happiness, and it looked like they made each other happy.

After a few more minutes, his godfather and Yozak joined him in the warm waters of the main bath. He couldn't help smiling at the way Conrart curled up against Yozak's side.

The fact that Yozak's every move in relation to his godfather was gentle, hadn't escaped Yuri's notice. He was happy the two men were happy together.